One Mukhi Rudraksha is considered as the eventual blessing of Lord Shiva himself and is hence treated as the most sacred bead amongst all the Rudraksha beads. It rectifies all types of sins committed by a person, fulfils all desires and attracts prosperity, luck, fortune and bestows worldly pleasures as well as salvation (Nirvana) to the one who wears it. A person wearing One Mukhi Rudraksha is benefited by all the materialistic comforts and at the same time remains isolated from them. This is the most sought after Rudraksha also famous as “Divine Bead ". A round one Mukhi Rudraksha is very scarce and therefore the “One Mukhi Rudraksha" is normally referred as a Kaju Shaped one also known as “Half Moon Shaped One Mukhi Rudraksha" because of its crescent shape. Blessings of Goddess Maha Lakshmi shower on the house where a One Mukhi Rudraksha is worshipped. Lord Shiva himself is pleased with the wearer of this Rudraksha and any obstacles in his path are removed thereby enabling him to lead a Rich and Powerful Life.
According to the Hindu Mythology, Lord Shiva is considered as the most powerful amongst all Lords and hence he is called "Mahadev" which means Lord of Lords. He is the creator of Language, Music, Dance and Ayurveda and also regulates the cycle of Birth and Death. As per Ancient Vedic scripts, One Mukhi Rudraksha not only gives all the worldly pleasures to the wearer but it also imparts salvation and hence, it has a unique position among all the other Rudrakshas. Those people who take leadership responsibilities or are leading any big organizations can also derive great benefits by wearing 1 Mukhi Rudraksha as not only it induces leadership qualities but also helps a person to fight unfavourable conditions. It has also been documented that a One Mukhi Rudraksha is strongly recommended for the person who wants to get rid of bad habits like smoking, drinking, tobacco chewing or drug habits.
This 1 Mukhi Rudraksha is without any Cap / Pendant, it can be kept in the place of worship
- The wearer enjoys all the materialistic pleasures and all his worldly wishes gets fulfilled yet he is not enslaved by them.
- Attainment of Spiritual Consciousness at supreme level and Mental Peace, Accomplishing the goal of Nirvana (Salvation).
- One Mukhi Rudraksha reduces the malefic effects of planet SUN and makes the individual charismatic and luminous like the Divine Surya.
- As per Ancient Vedic Texts, this Rudraksha is said to be very beneficial in curing headache, right eye problems & diseases of liver, bowels, heart diseases, bone pains etc.
(a data listing from elsewhere)
+++
# Crystal structures (calculated, from a machine-learned potential, ±3 kJ/mol per atom)

### LiNi4P6O21
Space group P-1 (No. 2), 128 atoms in the conventional cell
Cell: a = 7.319 Å, b = 9.168 Å, c = 21.206 Å, α = 90.28 °, β = 91.79 °, γ = 90.03 °
Li: neighbours 4 O at 1.88–2.04 Å
Ni: neighbours 5 to 6 O at 1.80–2.27 Å
P: neighbours 4 O at 1.47–1.63 Å
O: neighbours 1 to 2 P at 1.47–1.63 Å, 0 to 2 Ni at 1.80–2.27 Å, 0 to 1 Li at 1.88–2.04 Å
Volume 355.6 Å³ per formula unit, formation energy -6149 kJ/mol

---

### LiNiP3O9
Space group P2_12_12_1 (No. 19), 56 atoms in the conventional cell
Cell: a = 7.883 Å, b = 9.451 Å, c = 9.927 Å
Li ×4 at 0.0344 0.4540 0.8380
Ni ×4 at 0.1961 0.2102 0.6349
P ×4 at 0.1925 0.9892 0.3796
P ×4 at 0.1725 0.4751 0.1301
P ×4 at 0.2168 0.7268 0.8337
O ×4 at 0.9904 0.5345 0.1741
O ×4 at 0.0434 0.6647 0.8280
O ×4 at 0.1803 0.3280 0.2098
O ×4 at 0.2040 0.4226 0.6911
O ×4 at 0.1945 0.8918 0.8038
O ×4 at 0.2412 0.8526 0.3178
O ×4 at 0.2041 0.0089 0.5286
O ×4 at 0.1732 0.4383 0.9870
O ×4 at 0.1750 0.2885 0.4547
Volume 184.9 Å³ per formula unit, formation energy -3090 kJ/mol


# Polymorphs of NiP (±7 meV/atom)

1) Pbca, 25.1 Å³ per formula unit, relative energy 0 meV/atom; a = 4.885 Å, b = 6.861 Å, c = 6.001 Å
   Ni (0.987, 0.602, 0.307): 5 P at 2.24–2.33 Å, 3 Ni at 2.54–2.71 Å
   P (0.827, 0.887, 0.442): 5 Ni at 2.24–2.33 Å, 1 P at 2.40 Å

2) Cmc2_1, 24.6 Å³ per formula unit, relative energy 15 meV/atom; a = 10.081 Å, b = 5.908 Å, c = 4.957 Å
   Ni (0.146, 0.556, 0.115): 5 P at 2.24–2.34 Å, 4 Ni at 2.57–2.95 Å
   Ni (0.000, 0.056, 0.643): 6 P at 2.27–2.37 Å, 4 Ni at 2.57–2.73 Å
   P (0.161, 0.813, 0.450): 5 Ni at 2.24–2.37 Å, 1 P at 2.48 Å
   P (0.000, 0.309, 0.298): 6 Ni at 2.27–2.29 Å, 2 P at 2.48 Å

3) Cmc2_1, 24.9 Å³ per formula unit, relative energy 4 meV/atom; a = 23.868 Å, b = 5.955 Å, c = 4.905 Å
   Ni (0.938, 0.055, 0.421): 5 P at 2.24–2.36 Å, 4 Ni at 2.54–2.96 Å
   Ni (0.648, 0.057, 0.411): 6 P at 2.24–2.86 Å, 3 Ni at 2.54–2.68 Å
   Ni (0.706, 0.442, 0.384): 5 P at 2.24–2.32 Å, 3 Ni at 2.55–2.68 Å
   Ni (0.000, 0.553, 0.895): 6 P at 2.27–2.37 Å, 4 Ni at 2.53–2.77 Å
   P (0.931, 0.314, 0.091): 6 Ni at 2.24–2.86 Å, 1 P at 2.51 Å
   P (0.645, 0.308, 0.069): 5 Ni at 2.25–2.31 Å, 1 P at 2.40 Å
   P (0.789, 0.308, 0.226): 5 Ni at 2.24–2.32 Å, 1 P at 2.40 Å
   P (0.500, 0.311, 0.236): 6 Ni at 2.27–2.31 Å, 2 P at 2.51 Å

4) Pnma, 24.8 Å³ per formula unit, relative energy 6 meV/atom; a = 4.919 Å, b = 16.984 Å, c = 5.940 Å
   Ni (0.022, 0.663, 0.694): 5 P at 2.25–2.35 Å, 4 Ni at 2.55–2.95 Å
   Ni (0.505, 0.250, 0.804): 6 P at 2.27–2.37 Å, 4 Ni at 2.54–2.75 Å
   Ni (0.486, 0.041, 0.692): 6 P at 2.24–2.89 Å, 3 Ni at 2.55–2.67 Å
   P (0.329, 0.046, 0.058): 5 Ni at 2.25–2.31 Å, 1 P at 2.40 Å
   P (0.310, 0.154, 0.564): 6 Ni at 2.24–2.89 Å, 1 P at 2.49 Å
   P (0.338, 0.750, 0.560): 6 Ni at 2.26–2.30 Å, 2 P at 2.49 Å


# Polymorphs of NiP3O9

1) Pccn, 151.9 Å³ per formula unit, energy above the lowest 0 meV/atom; a = 6.292 Å, b = 10.358 Å, c = 9.324 Å
   Ni: 6 O at 1.84–2.05 Å
   P: 4 O at 1.47–1.60 Å
   O: 1 to 2 P at 1.47–1.60 Å, 0 to 1 Ni at 1.84–2.05 Å

2) Cc, 145.7 Å³ per formula unit, energy above the lowest 3 meV/atom; a = 12.707 Å, b = 18.655 Å, c = 9.086 Å, β = 125.7 °
   Ni: 6 O at 1.84–2.06 Å
   P: 4 O at 1.46–1.60 Å
   O: 1 to 2 P at 1.46–1.60 Å, 0 to 1 Ni at 1.84–2.06 Å
+++
- This Rudraksha provides a person with the power to Focus, Develop Confidence, Leadership qualities and Prosperity.
- A person wearing One Mukhi Rudraksha is successful in leading a Healthier, Wealthier and Happier Life by the blessings of Lord Shiva.
of 1 Mukhi Rudraksha